== Data ==
Median bond lengths in relaxed crystals (calculated)

| bond | neighbours | average length, median (Å) | average length, middle 80% (Å) | crystals | example |
| --- | --- | --- | --- | --- | --- |
| Li(I)–I | 4 | 2.75 | 2.71–2.82 | 9 | CsLi3I4 |
| Li(I)–I | 6 | 2.95 | 2.89–3.09 | 11 | LiI |

* * *

# Relaxed crystal structures (calculated, machine-learned potential, ±0.04 eV per atom)

### Rb3MnBr5
Space group I4/mcm (No. 140), 36 atoms in the conventional cell
Cell: a = 9.023 Å, c = 15.181 Å
Rb ×4 at 0.5000 0.5000 0.2500; neighbours 10 Br at 3.75–3.80 Å
Rb ×8 at 0.6553 0.1553 0.5000; neighbours 8 Br at 3.33–3.59 Å
Mn ×4 at 0.5000 0.0000 0.2500; neighbours 4 Br at 2.48 Å
Br ×16 at 0.6533 0.1533 0.1491; neighbours 1 Mn at 2.48 Å, 5 Rb at 3.33–3.75 Å
Br ×4 at 0.5000 0.5000 0.0000; neighbours 6 Rb at 3.41–3.80 Å
Volume 309.0 Å³ per formula unit, formation energy -16.13 eV per formula unit
Same arrangement of atoms: Ba3TiS5, Cs3CoCl5, Rb3CoCl5, Rb3FeCl5

---

### RbMnBr3
Space group P6_3/mmc (No. 194), 10 atoms in the conventional cell
Cell: a = 7.406 Å, c = 6.421 Å
Rb ×2 at 0.3333 0.6667 0.7500; neighbours 12 Br at 3.70–3.86 Å
Mn ×2 at 0.0000 0.0000 0.0000; neighbours 6 Br at 2.67 Å
Br ×6 at 0.1662 0.3324 0.2500; neighbours 2 Mn at 2.67 Å, 4 Rb at 3.70–3.86 Å
Volume 152.5 Å³ per formula unit, formation energy -8.11 eV per formula unit
Same arrangement of atoms: RbVBr3, TlNiCl3, RbFeCl3, KVCl3

---

### MnSbS2Br
Space group C2/m (No. 12), 20 atoms in the conventional cell
Cell: a = 12.580 Å, b = 3.827 Å, c = 9.538 Å, β = 91.13 °
Mn ×2 at 0.5000 0.5000 0.5000; neighbours 6 S at 2.53–2.63 Å
Mn ×2 at 0.0000 0.0000 0.0000; neighbours 2 S at 2.61 Å, 4 Br at 2.65 Å
Sb ×4 at 0.2092 0.5000 0.3088; neighbours 3 S at 2.47–2.59 Å
S ×4 at 0.1395 0.5000 0.5490; neighbours 1 Sb at 2.47 Å, 2 Mn at 2.63 Å
S ×4 at 0.0760 0.0000 0.2566; neighbours 2 Mn at 2.53–2.61 Å, 2 Sb at 2.59 Å
Br ×4 at 0.3658 0.0000 0.0700; neighbours 2 Mn at 2.65 Å
Volume 114.8 Å³ per formula unit, formation energy -4.04 eV per formula unit

---

### Tb7MnBr12
Space group R-3 (No. 148), 60 atoms in the conventional cell
Cell: a = 14.429 Å, c = 10.075 Å
Tb ×3 at 0.0000 0.0000 0.0000; neighbours 6 Br at 2.83 Å
Tb ×18 at 0.1205 0.1655 0.3531; neighbours 5 Br at 2.88–3.02 Å
Mn ×3 at 0.0000 0.0000 0.5000
Br ×18 at 0.3145 0.2353 0.5048; neighbours 3 Tb at 2.88–3.02 Å
Br ×18 at 0.9504 0.1302 0.1607; neighbours 3 Tb at 2.83–2.97 Å
Volume 605.5 Å³ per formula unit, formation energy -34.18 eV per formula unit
Same arrangement of atoms: Ho7PtI12, Ho7FeI12

---

### MnTh6Br15
Space group Im-3m (No. 229), 44 atoms in the conventional cell
Cell: a = 11.458 Å
Th ×12 at 0.7408 0.5000 0.5000; neighbours 5 Br at 2.92–2.97 Å
Mn ×2 at 0.5000 0.5000 0.5000
Br ×24 at 0.0000 0.2542 0.2542; neighbours 2 Th at 2.92 Å
Br ×6 at 0.0000 0.5000 0.5000; neighbours 2 Th at 2.97 Å
Volume 752.1 Å³ per formula unit, formation energy -37.12 eV per formula unit
Same arrangement of atoms: FeTh6Br15, CoTh6Br15, FeZr6Cl15, NiTh6Br15

---

### MoBr3
Space group Pmmn (No. 59), 16 atoms in the conventional cell, origin choice 2
Cell: a = 6.074 Å, b = 11.315 Å, c = 6.535 Å
Mo ×4 at 0.4814 0.2500 0.7454; neighbours 6 Br at 2.55–2.60 Å, 1 Mo at 2.81 Å
Br ×4 at 0.2500 0.4134 0.9082; neighbours 2 Mo at 2.55 Å
Br ×2 at 0.7500 0.7500 0.5807; neighbours 2 Mo at 2.55 Å
Br ×2 at 0.2500 0.7500 0.9455; neighbours 2 Mo at 2.60 Å
Br ×4 at 0.7500 0.0956 0.5910; neighbours 2 Mo at 2.59 Å

== Task ==
How many lines before this contain "group"?

== Answer ==
6